Given:
~~~
## Relaxed crystal structures (calculated, machine-learned potential, ±0.05 eV/atom)

### Ce2AgTl
Space group Fm-3m (No. 225), 16 atoms in the conventional cell
Cell: a = 7.663 Å
Ce ×8 at 0.7500 0.7500 0.2500; neighbours 4 Ag at 3.32 Å, 4 Tl at 3.32 Å, 6 Ce at 3.83 Å
Tl ×4 at 0.5000 0.5000 0.5000; neighbours 8 Ce at 3.32 Å
Ag ×4 at 0.0000 0.0000 0.0000; neighbours 8 Ce at 3.32 Å
Volume 112.5 Å³ per formula unit, formation energy -0.364 eV/atom
Same arrangement of atoms: Eu2AgZn, Sm2CdAl, Ba2HgPb, MgPm2Sn

### MgHoW2O6
Space group Pmn2_1 (No. 31), 20 atoms in the conventional cell
Cell: a = 7.600 Å, b = 5.583 Å, c = 5.287 Å
Ho ×2 at 0.0000 0.6857 0.9893; neighbours 8 O at 2.22–2.66 Å
Mg ×2 at 0.0000 0.1992 0.5122; neighbours 6 O at 2.02–2.54 Å
W ×4 at 0.7491 0.2466 0.0020; neighbours 6 O at 2.01–2.09 Å
O ×2 at 0.5000 0.1589 0.8761; neighbours 2 W at 2.07 Å, 1 Mg at 2.13 Å, 1 Ho at 2.22 Å
O ×4 at 0.8135 0.9486 0.8089; neighbours 2 W at 2.01 Å, 1 Ho at 2.25 Å, 1 Mg at 2.54 Å
O ×4 at 0.8132 0.4318 0.6763; neighbours 2 W at 2.07 Å, 1 Mg at 2.11 Å, 2 Ho at 2.60–2.66 Å
O ×2 at 0.5000 0.6890 0.6481; neighbours 1 Mg at 2.02 Å, 2 W at 2.09 Å, 1 Ho at 2.25 Å
Volume 112.2 Å³ per formula unit, formation energy -2.385 eV/atom

### Tm3Ir4Ge13
Space group Pm-3n (No. 223), 40 atoms in the conventional cell
Cell: a = 8.886 Å
Tm ×6 at 0.5000 0.0000 0.2500; neighbours 12 Ge at 3.08–3.20 Å, 4 Ir at 3.14 Å, 2 Tm at 4.44 Å
Ge ×2 at 0.0000 0.0000 0.0000
Ge ×24 at 0.3088 0.8555 0.0000; neighbours 2 Ir at 2.47 Å, 1 Ge at 2.57 Å, 3 Tm at 3.08–3.20 Å
Ir ×8 at 0.2500 0.7500 0.2500; neighbours 6 Ge at 2.47 Å, 3 Tm at 3.14 Å
Volume 350.8 Å³ per formula unit, formation energy -0.531 eV/atom
Same arrangement of atoms: Ce3Ir4Ge13, Tm3Rh4Ge13, Lu3Rh4Ge13, Lu3Os4Ge13

### Mn3Cr2Sb3O16
Space group Cm (No. 8), 48 atoms in the conventional cell
Cell: a = 10.380 Å, b = 5.903 Å, c = 8.805 Å, β = 90.43 °
Mn ×2 at 0.6693 0.5000 0.2151; neighbours 6 O at 1.92–2.19 Å
Mn ×4 at 0.5859 0.7513 0.7100; neighbours 6 O at 1.90–1.96 Å
Cr ×2 at 0.8287 0.5000 0.4931; neighbours 6 O at 1.99–2.01 Å
Cr ×2 at 0.6590 0.0000 0.9839; neighbours 6 O at 1.94–2.05 Å
Sb ×4 at 0.9183 0.2511 0.2097; neighbours 6 O at 1.95–2.01 Å
Sb ×2 at 0.8353 0.0000 0.7091; neighbours 6 O at 1.95–2.03 Å
O ×4 at 0.9187 0.2513 0.6041; neighbours 1 Sb at 1.95 Å, 1 Mn at 1.96 Å, 1 Cr at 1.99 Å
O ×2 at 0.9781 0.5000 0.3484; neighbours 2 Sb at 2.01 Å, 1 Cr at 2.01 Å
O ×2 at 0.8482 0.5000 0.0842; neighbours 2 Sb at 1.97 Å, 1 Mn at 2.19 Å
O ×2 at 0.9880 0.0000 0.3298; neighbours 2 Sb at 1.96 Å, 1 Mn at 2.14 Å
O ×2 at 0.5060 0.5000 0.8172; neighbours 2 Mn at 1.95 Å, 1 Sb at 2.01 Å
O ×4 at 0.7621 0.2848 0.3372; neighbours 1 Mn at 1.92 Å, 1 Sb at 1.99 Å, 1 Cr at 1.99 Å
O ×2 at 0.8338 0.0000 0.0941; neighbours 2 Sb at 2.00 Å, 1 Cr at 2.05 Å
O ×2 at 0.6627 0.5000 0.6046; neighbours 2 Mn at 1.93 Å, 1 Cr at 1.99 Å
O ×4 at 0.7337 0.7812 0.8380; neighbours 1 Mn at 1.90 Å, 1 Cr at 1.98 Å, 1 Sb at 2.02 Å
O ×2 at 0.6630 0.0000 0.5982; neighbours 2 Mn at 1.94 Å, 1 Sb at 2.03 Å
O ×4 at 0.5831 0.7466 0.1050; neighbours 1 Sb at 1.95 Å, 1 Mn at 1.96 Å, 1 Cr at 2.00 Å
O ×2 at 0.5244 0.0000 0.8302; neighbours 2 Mn at 1.92 Å, 1 Cr at 1.94 Å
Volume 269.7 Å³ per formula unit, formation energy -1.765 eV/atom

### V2MoO8
Space group Cm (No. 8), 22 atoms in the conventional cell
Cell: a = 3.693 Å, b = 18.881 Å, c = 4.108 Å, β = 90.64 °
V ×4 at 0.9791 0.6882 0.9553; neighbours 6 O at 1.59–2.52 Å
~~~

Exercise:
Repeat everything before this word for word.

Solution:
## Relaxed crystal structures (calculated, machine-learned potential, ±0.05 eV/atom)

### Ce2AgTl
Space group Fm-3m (No. 225), 16 atoms in the conventional cell
Cell: a = 7.663 Å
Ce ×8 at 0.7500 0.7500 0.2500; neighbours 4 Ag at 3.32 Å, 4 Tl at 3.32 Å, 6 Ce at 3.83 Å
Tl ×4 at 0.5000 0.5000 0.5000; neighbours 8 Ce at 3.32 Å
Ag ×4 at 0.0000 0.0000 0.0000; neighbours 8 Ce at 3.32 Å
Volume 112.5 Å³ per formula unit, formation energy -0.364 eV/atom
Same arrangement of atoms: Eu2AgZn, Sm2CdAl, Ba2HgPb, MgPm2Sn

### MgHoW2O6
Space group Pmn2_1 (No. 31), 20 atoms in the conventional cell
Cell: a = 7.600 Å, b = 5.583 Å, c = 5.287 Å
Ho ×2 at 0.0000 0.6857 0.9893; neighbours 8 O at 2.22–2.66 Å
Mg ×2 at 0.0000 0.1992 0.5122; neighbours 6 O at 2.02–2.54 Å
W ×4 at 0.7491 0.2466 0.0020; neighbours 6 O at 2.01–2.09 Å
O ×2 at 0.5000 0.1589 0.8761; neighbours 2 W at 2.07 Å, 1 Mg at 2.13 Å, 1 Ho at 2.22 Å
O ×4 at 0.8135 0.9486 0.8089; neighbours 2 W at 2.01 Å, 1 Ho at 2.25 Å, 1 Mg at 2.54 Å
O ×4 at 0.8132 0.4318 0.6763; neighbours 2 W at 2.07 Å, 1 Mg at 2.11 Å, 2 Ho at 2.60–2.66 Å
O ×2 at 0.5000 0.6890 0.6481; neighbours 1 Mg at 2.02 Å, 2 W at 2.09 Å, 1 Ho at 2.25 Å
Volume 112.2 Å³ per formula unit, formation energy -2.385 eV/atom

### Tm3Ir4Ge13
Space group Pm-3n (No. 223), 40 atoms in the conventional cell
Cell: a = 8.886 Å
Tm ×6 at 0.5000 0.0000 0.2500; neighbours 12 Ge at 3.08–3.20 Å, 4 Ir at 3.14 Å, 2 Tm at 4.44 Å
Ge ×2 at 0.0000 0.0000 0.0000
Ge ×24 at 0.3088 0.8555 0.0000; neighbours 2 Ir at 2.47 Å, 1 Ge at 2.57 Å, 3 Tm at 3.08–3.20 Å
Ir ×8 at 0.2500 0.7500 0.2500; neighbours 6 Ge at 2.47 Å, 3 Tm at 3.14 Å
Volume 350.8 Å³ per formula unit, formation energy -0.531 eV/atom
Same arrangement of atoms: Ce3Ir4Ge13, Tm3Rh4Ge13, Lu3Rh4Ge13, Lu3Os4Ge13

### Mn3Cr2Sb3O16
Space group Cm (No. 8), 48 atoms in the conventional cell
Cell: a = 10.380 Å, b = 5.903 Å, c = 8.805 Å, β = 90.43 °
Mn ×2 at 0.6693 0.5000 0.2151; neighbours 6 O at 1.92–2.19 Å
Mn ×4 at 0.5859 0.7513 0.7100; neighbours 6 O at 1.90–1.96 Å
Cr ×2 at 0.8287 0.5000 0.4931; neighbours 6 O at 1.99–2.01 Å
Cr ×2 at 0.6590 0.0000 0.9839; neighbours 6 O at 1.94–2.05 Å
Sb ×4 at 0.9183 0.2511 0.2097; neighbours 6 O at 1.95–2.01 Å
Sb ×2 at 0.8353 0.0000 0.7091; neighbours 6 O at 1.95–2.03 Å
O ×4 at 0.9187 0.2513 0.6041; neighbours 1 Sb at 1.95 Å, 1 Mn at 1.96 Å, 1 Cr at 1.99 Å
O ×2 at 0.9781 0.5000 0.3484; neighbours 2 Sb at 2.01 Å, 1 Cr at 2.01 Å
O ×2 at 0.8482 0.5000 0.0842; neighbours 2 Sb at 1.97 Å, 1 Mn at 2.19 Å
O ×2 at 0.9880 0.0000 0.3298; neighbours 2 Sb at 1.96 Å, 1 Mn at 2.14 Å
O ×2 at 0.5060 0.5000 0.8172; neighbours 2 Mn at 1.95 Å, 1 Sb at 2.01 Å
O ×4 at 0.7621 0.2848 0.3372; neighbours 1 Mn at 1.92 Å, 1 Sb at 1.99 Å, 1 Cr at 1.99 Å
O ×2 at 0.8338 0.0000 0.0941; neighbours 2 Sb at 2.00 Å, 1 Cr at 2.05 Å
O ×2 at 0.6627 0.5000 0.6046; neighbours 2 Mn at 1.93 Å, 1 Cr at 1.99 Å
O ×4 at 0.7337 0.7812 0.8380; neighbours 1 Mn at 1.90 Å, 1 Cr at 1.98 Å, 1 Sb at 2.02 Å
O ×2 at 0.6630 0.0000 0.5982; neighbours 2 Mn at 1.94 Å, 1 Sb at 2.03 Å
O ×4 at 0.5831 0.7466 0.1050; neighbours 1 Sb at 1.95 Å, 1 Mn at 1.96 Å, 1 Cr at 2.00 Å
O ×2 at 0.5244 0.0000 0.8302; neighbours 2 Mn at 1.92 Å, 1 Cr at 1.94 Å
Volume 269.7 Å³ per formula unit, formation energy -1.765 eV/atom

### V2MoO8
Space group Cm (No. 8), 22 atoms in the conventional cell
Cell: a = 3.693 Å, b = 18.881 Å, c = 4.108 Å, β = 90.64 °
V ×4 at 0.9791 0.6882 0.9553; neighbours 6 O at 1.59–2.52 Å